Given:
<<<
Relaxed crystal structures (calculated, ±0.05 eV per atom)

CaV8O24
Space group Pm (No. 6), 33 atoms in the conventional cell
Cell: a = 11.160 Å, b = 3.673 Å, c = 11.556 Å, β = 100.63 °
Ca ×1; neighbours 7 O at 2.23–2.62 Å
V ×1; neighbours 6 O at 1.57–2.66 Å
V ×1; neighbours 6 O at 1.57–2.51 Å
V ×1; neighbours 6 O at 1.57–2.69 Å
V ×1; neighbours 6 O at 1.62–2.53 Å
V ×1; neighbours 6 O at 1.58–2.42 Å
V ×1; neighbours 6 O at 1.58–2.31 Å
V ×1; neighbours 6 O at 1.61–2.37 Å
V ×1; neighbours 6 O at 1.58–2.41 Å
O ×1; neighbours 3 V at 1.90–1.95 Å
O ×1; neighbours 3 V at 1.90–1.97 Å
O ×1; neighbours 3 V at 1.91–1.96 Å
O ×1; neighbours 3 V at 1.90–1.95 Å
O ×1; neighbours 3 V at 1.80–2.37 Å
O ×1; neighbours 3 V at 1.80–2.41 Å
O ×1; neighbours 3 V at 1.81–2.42 Å
O ×1; neighbours 3 V at 1.74–2.31 Å
O ×1; neighbours 1 V at 1.58 Å
O ×1; neighbours 1 V at 1.58 Å
O ×1; neighbours 1 V at 1.61 Å, 1 Ca at 2.38 Å
O ×1; neighbours 1 V at 1.58 Å
O ×1; neighbours 1 V at 1.57 Å
O ×1; neighbours 1 V at 1.57 Å
O ×1; neighbours 1 V at 1.57 Å
O ×1; neighbours 1 V at 1.62 Å, 1 Ca at 2.33 Å
O ×1; neighbours 4 V at 1.91–2.69 Å
O ×1; neighbours 4 V at 1.92–2.53 Å
O ×1; neighbours 4 V at 1.92–2.66 Å
O ×1; neighbours 4 V at 1.91–2.51 Å
O ×1
O ×1; neighbours 1 Ca at 2.62 Å
O ×1; neighbours 1 O at 1.36 Å, 2 Ca at 2.23 Å
O ×1; neighbours 1 O at 1.36 Å, 2 Ca at 2.25 Å
Volume 465.6 Å³ per formula unit, formation energy -65.29 eV per formula unit

La3AlO
Space group Pm-3m (No. 221), 5 atoms in the conventional cell
Cell: a = 5.010 Å
La ×3; neighbours 2 O at 2.51 Å, 8 La at 3.54 Å, 4 Al at 3.54 Å
Al ×1; neighbours 12 La at 3.54 Å
O ×1; neighbours 6 La at 2.51 Å
Volume 125.8 Å³ per formula unit, formation energy -7.11 eV per formula unit

Ba3Rh4Ge16
Space group I4/mmm (No. 139), 46 atoms in the conventional cell
Cell: a = 6.492 Å, c = 22.200 Å
Ba ×4; neighbours 16 Ge at 3.45–3.53 Å, 2 Rh at 3.58 Å, 4 Ba at 4.59 Å
Ba ×2; neighbours 16 Ge at 3.56–3.63 Å, 8 Rh at 3.80 Å
Ge ×16; neighbours 2 Rh at 2.47 Å, 2 Ge at 2.70–2.72 Å, 3 Ba at 3.53–3.63 Å
Ge ×8; neighbours 2 Rh at 2.46 Å, 2 Ge at 2.51 Å, 2 Ba at 3.56 Å
Ge ×4; neighbours 5 Ge at 2.49–2.70 Å, 4 Ba at 3.45 Å
Ge ×4; neighbours 5 Ge at 2.49–2.72 Å, 4 Ba at 3.51 Å
Rh ×8; neighbours 6 Ge at 2.46 Å, 3 Ba at 3.58–3.80 Å
Volume 467.8 Å³ per formula unit, formation energy -9.65 eV per formula unit

MgTi
Space group I4/mmm (No. 139), 16 atoms in the conventional cell
Cell: a = 4.345 Å, c = 16.444 Å
Mg ×4; neighbours 8 Ti at 2.97–3.08 Å, 4 Mg at 3.01 Å
Mg ×4; neighbours 8 Mg at 3.01–3.07 Å, 4 Ti at 3.14 Å
Ti ×4; neighbours 8 Ti at 2.85–3.07 Å, 4 Mg at 2.97 Å
Ti ×4; neighbours 5 Ti at 2.85–3.68 Å, 8 Mg at 3.08–3.14 Å
Volume 38.8 Å³ per formula unit, formation energy 0.29 eV per formula unit
>>>

Exercise:
Repeat everything further up word for word.

Solution:
Relaxed crystal structures (calculated, ±0.05 eV per atom)

CaV8O24
Space group Pm (No. 6), 33 atoms in the conventional cell
Cell: a = 11.160 Å, b = 3.673 Å, c = 11.556 Å, β = 100.63 °
Ca ×1; neighbours 7 O at 2.23–2.62 Å
V ×1; neighbours 6 O at 1.57–2.66 Å
V ×1; neighbours 6 O at 1.57–2.51 Å
V ×1; neighbours 6 O at 1.57–2.69 Å
V ×1; neighbours 6 O at 1.62–2.53 Å
V ×1; neighbours 6 O at 1.58–2.42 Å
V ×1; neighbours 6 O at 1.58–2.31 Å
V ×1; neighbours 6 O at 1.61–2.37 Å
V ×1; neighbours 6 O at 1.58–2.41 Å
O ×1; neighbours 3 V at 1.90–1.95 Å
O ×1; neighbours 3 V at 1.90–1.97 Å
O ×1; neighbours 3 V at 1.91–1.96 Å
O ×1; neighbours 3 V at 1.90–1.95 Å
O ×1; neighbours 3 V at 1.80–2.37 Å
O ×1; neighbours 3 V at 1.80–2.41 Å
O ×1; neighbours 3 V at 1.81–2.42 Å
O ×1; neighbours 3 V at 1.74–2.31 Å
O ×1; neighbours 1 V at 1.58 Å
O ×1; neighbours 1 V at 1.58 Å
O ×1; neighbours 1 V at 1.61 Å, 1 Ca at 2.38 Å
O ×1; neighbours 1 V at 1.58 Å
O ×1; neighbours 1 V at 1.57 Å
O ×1; neighbours 1 V at 1.57 Å
O ×1; neighbours 1 V at 1.57 Å
O ×1; neighbours 1 V at 1.62 Å, 1 Ca at 2.33 Å
O ×1; neighbours 4 V at 1.91–2.69 Å
O ×1; neighbours 4 V at 1.92–2.53 Å
O ×1; neighbours 4 V at 1.92–2.66 Å
O ×1; neighbours 4 V at 1.91–2.51 Å
O ×1
O ×1; neighbours 1 Ca at 2.62 Å
O ×1; neighbours 1 O at 1.36 Å, 2 Ca at 2.23 Å
O ×1; neighbours 1 O at 1.36 Å, 2 Ca at 2.25 Å
Volume 465.6 Å³ per formula unit, formation energy -65.29 eV per formula unit

La3AlO
Space group Pm-3m (No. 221), 5 atoms in the conventional cell
Cell: a = 5.010 Å
La ×3; neighbours 2 O at 2.51 Å, 8 La at 3.54 Å, 4 Al at 3.54 Å
Al ×1; neighbours 12 La at 3.54 Å
O ×1; neighbours 6 La at 2.51 Å
Volume 125.8 Å³ per formula unit, formation energy -7.11 eV per formula unit

Ba3Rh4Ge16
Space group I4/mmm (No. 139), 46 atoms in the conventional cell
Cell: a = 6.492 Å, c = 22.200 Å
Ba ×4; neighbours 16 Ge at 3.45–3.53 Å, 2 Rh at 3.58 Å, 4 Ba at 4.59 Å
Ba ×2; neighbours 16 Ge at 3.56–3.63 Å, 8 Rh at 3.80 Å
Ge ×16; neighbours 2 Rh at 2.47 Å, 2 Ge at 2.70–2.72 Å, 3 Ba at 3.53–3.63 Å
Ge ×8; neighbours 2 Rh at 2.46 Å, 2 Ge at 2.51 Å, 2 Ba at 3.56 Å
Ge ×4; neighbours 5 Ge at 2.49–2.70 Å, 4 Ba at 3.45 Å
Ge ×4; neighbours 5 Ge at 2.49–2.72 Å, 4 Ba at 3.51 Å
Rh ×8; neighbours 6 Ge at 2.46 Å, 3 Ba at 3.58–3.80 Å
Volume 467.8 Å³ per formula unit, formation energy -9.65 eV per formula unit

MgTi
Space group I4/mmm (No. 139), 16 atoms in the conventional cell
Cell: a = 4.345 Å, c = 16.444 Å
Mg ×4; neighbours 8 Ti at 2.97–3.08 Å, 4 Mg at 3.01 Å
Mg ×4; neighbours 8 Mg at 3.01–3.07 Å, 4 Ti at 3.14 Å
Ti ×4; neighbours 8 Ti at 2.85–3.07 Å, 4 Mg at 2.97 Å
Ti ×4; neighbours 5 Ti at 2.85–3.68 Å, 8 Mg at 3.08–3.14 Å
Volume 38.8 Å³ per formula unit, formation energy 0.29 eV per formula unit